Something Crazy Happened at the Denver Airport Over The Weekend
3 mins read

Something Crazy Happened at the Denver Airport Over The Weekend

Something crazy happened at the Denver airport over the weekend: two young girls were barred from boarding a United Airlines plane.

Not because they were potential terrorists.

But because they were wearing leggings.

With major television networks and newspapers weighing in, this incident became news across our nation. As, in some ways, it should be. Or not.

The controversy ranged from actress Patricia Arquette, and mom of two, tweeting: “Leggings are business attire for 10 year olds. Their business is being children,” to new mom Chrissy Teigen threatening to go topless on her next flight, to a CNN legal analyst defending United , to a clip on Fox News.

Here are the facts:

What follows is numbers from a calculation that someone left in the text.
____________
Deprotonation enthalpies (calculated, isolated molecules, 298.15 K, machine-learned potential, ±0.02 eV):

**CC(CCS)C(=O)O**

ion formed: atom; deprotonation enthalpy (eV)
- CC(CCS)C(=O)[O-]: O; 14.624
- CC(CC[S-])C(=O)O: S; 15.093
- C[C-](CCS)C(=O)O: C; 15.744

**OCc1coc(Br)n1**

- [O-]Cc1coc(Br)n1: O; 15.812

**NC(=S)CCC(=O)O**

- NC(=S)CCC(=O)[O-]: O; 14.184
- [NH-]C(=S)CCC(=O)O: N; 14.227
- NC(=S)C[CH-]C(=O)O: C; 15.168

-----

Bond dissociation enthalpy by substituent, calculated (isolated molecules, 298.15 K, ±0.5 kcal/mol)

| substituent | molecule | product | bond dissociation enthalpy (kcal/mol) |
| --- | --- | --- | --- |
| bromo | O=C(O)c1cc(Br)no1 | O=C(O)c1[c]c(Br)no1 + [H] | 123.7 |
| formyl | O=Cc1cc(C(=O)O)on1 | O=Cc1[c]c(C(=O)O)on1 + [H] | 123.9 |
| acetoxy | CC(=O)Oc1cc(C(=O)O)on1 | CC(=O)Oc1[c]c(C(=O)O)on1 + [H] | 122.5 |
| phenyl | O=C(O)c1cc(-c2ccccc2)no1 | O=C(O)c1[c]c(-c2ccccc2)no1 + [H] | 121.8 |
| amino | Nc1cc(C(=O)O)on1 | Nc1[c]c(C(=O)O)on1 + [H] | 122.2 |
| acetamido | CC(=O)Nc1cc(C(=O)O)on1 | CC(=O)Nc1[c]c(C(=O)O)on1 + [H] | 123.0 |
| vinyl | C=Cc1cc(C(=O)O)on1 | C=Cc1[c]c(C(=O)O)on1 + [H] | 122.1 |
| hydroxymethyl | O=C(O)c1cc(CO)no1 | O=C(O)c1[c]c(CO)no1 + [H] | 122.6 |
____________

On March 26, a family that included two teenaged girls wearing leggings were admonished by a United gate attendant at the Denver Airport to change out of their leggings into clothing that complied with the airline’s “pass rider” dress code for employees, or others, flying using a reduced revenue standby pass. The girls complied, putting on dresses over the leggings.

A bystander tweeted her outrage about the incident, and the rest is history. United’s mentions on Twitter, Facebook and Instagram exploded from its average 2,000 daily mentions to 174,000, with nearly 70 percent of them negative, said Kellan Terry, a spokesman for the social media analysis firm Brandwatch.

## Geometry and vibrations, computed (isolated molecules, Å, at the energy minimum)

### O=S(=O)(c1ccns1)[C@]12CC[C@]1(O)[C@H](C(F)F)[C@H](NO)N2, C10H13F2N3O4S2

34
O=S(=O)(c1ccns1)[C@]12CC[C@]1(O)[C@H](C(F)F)[C@H](NO)N2
O 0.129 -2.913 1.378
N -4.468 -0.546 -1.645
H -4.533 -2.502 -0.977
F 3.889 -0.942 0.214
H -1.099 -0.930 1.024
C 0.982 -0.774 1.437
H 2.698 0.554 1.720
C 2.023 0.292 0.908
O -0.184 1.066 -2.566
C -0.738 2.292 -0.050
H 1.111 -2.091 -0.079
H -1.382 2.462 -0.906
H -1.173 2.704 0.852
O 0.426 -1.145 -1.634
H 0.219 1.309 2.430
H 1.062 -0.850 2.520
C -2.490 -1.646 -1.112
H 0.569 -3.624 1.848
C -0.237 0.805 0.160
N -0.400 -0.212 1.148
C -2.016 -0.418 -1.502
O 0.777 1.957 1.982
C 0.777 2.674 -0.216
S -3.320 0.579 -1.955
H -1.867 -2.470 -0.796
S -0.331 0.076 -1.542
H 2.471 -0.536 -1.113
H 1.104 2.565 -1.244
C -3.901 -1.660 -1.214
C 1.057 1.449 0.671
C 2.935 -0.091 -0.239
H 1.101 3.618 0.209
N 1.232 -2.099 0.928
F 3.576 1.044 -0.639

Harmonic vibrations (cm^-1): 27, 42, 44, 62, 94, 101, 127, 142, 157, 184, 211, 227, 239, 266, 301, 309, 312, 326, 340, 350, 380, 410, 437, 438, 469, 500, 522, 535, 555, 574, 580, 588, 626, 647, 689, 706, 723, 768, 780, 827, 843, 848, 852, 855, 913, 920, 936, 937, 949, 1014, 1038, 1053, 1081, 1088, 1094, 1101, 1114, 1152, 1163, 1173, 1184, 1204, 1217, 1233, 1247, 1256, 1258, 1277, 1305, 1306, 1333, 1341, 1358, 1372, 1391, 1408, 1418, 1424, 1461, 1473, 1495, 1527, 1554, 3090, 3111, 3116, 3118, 3171, 3185, 3196, 3213, 3228, 3516, 3571, 3747, 3833
Zero-point energy: 157.1 kcal/mol
Entropy at 298.15 K (vibrations below 60 cm^-1 counted as 60): 590.4 J/(mol K)
Rotational constants (GHz): 0.470, 0.218, 0.192

### O=S(=O)(c1ccns1)[C@]12CC[C@]1(O)[C@H](C(F)F)[C@@H](NO)N2, C10H13F2N3O4S2

34
O=S(=O)(c1ccns1)[C@]12CC[C@]1(O)[C@H](C(F)F)[C@@H](NO)N2
H -2.842 -0.172 1.300
H -0.978 2.631 2.343
N -1.600 1.849 2.162
H 5.337 0.669 -2.450
C -2.842 0.159 -0.758
C -1.176 1.223 0.937
H 1.679 -2.003 -0.600
C 4.403 0.843 -1.937
C 0.913 -1.838 0.151
C -2.083 -0.015 0.534
H -0.821 -3.316 0.315
F -3.727 -0.869 -0.868
C 3.171 0.225 -2.260
O 0.415 -0.818 -2.517
C 2.196 0.673 -1.406
S 2.868 1.786 -0.302
H -1.087 -0.732 2.498
H 1.258 -2.134 1.134
S 0.503 0.226 -1.538
O -1.348 0.950 3.264
H -2.245 0.188 -1.665
O -0.890 -1.491 1.932
H -1.274 1.998 0.182
N 0.284 0.798 0.959
H 2.998 -0.483 -3.054
O -0.261 1.424 -1.738
H 0.544 0.560 1.911
C -0.532 -2.383 -0.157
C 0.261 -0.413 0.155
H -0.724 -2.393 -1.224
H -2.174 0.981 3.754
F -3.566 1.308 -0.699
N 4.382 1.688 -0.923
C -1.040 -1.121 0.565

Harmonic vibrations (cm^-1): 36, 41, 51, 66, 92, 114, 125, 150, 173, 187, 225, 230, 265, 271, 275, 307, 314, 360, 366, 375, 389, 411, 436, 468, 495, 512, 530, 566, 571, 584, 602, 620, 646, 686, 699, 726, 741, 774, 793, 826, 839, 846, 850, 878, 905, 912, 932, 944, 970, 1031, 1037, 1056, 1087, 1092, 1092, 1107, 1115, 1149, 1165, 1176, 1188, 1195, 1215, 1227, 1246, 1252, 1255, 1266, 1300, 1310, 1328, 1354, 1358, 1378, 1386, 1426, 1428, 1455, 1470, 1476, 1491, 1498, 1532, 3091, 3111, 3114, 3133, 3156, 3182, 3192, 3212, 3243, 3485, 3508, 3670, 3824
Zero-point energy: 157.6 kcal/mol
Entropy at 298.15 K (vibrations below 60 cm^-1 counted as 60): 583.1 J/(mol K)
Rotational constants (GHz): 0.464, 0.210, 0.192

### FC(F)(F)[C@H]1CCC[C@@H](C(F)(F)F)C1, C8H10F6

24
FC(F)(F)[C@H]1CCC[C@@H](C(F)(F)F)C1
F -2.494 -1.686 -1.604
F 0.707 2.825 -1.204
F -2.630 -2.493 0.387
F -3.129 -0.428 0.025
C 1.275 0.814 0.826
C -0.595 -0.761 1.427
C -2.277 -1.406 -0.313

Half of the teenagers at my children’s schools would be stopped from boarding a plane if this rule became widespread. And I’d really like to see what United considers unacceptable clothing for teenage boys. And I personally wear leggings about 100% of the days of the year, whether I’m traveling or not. And I don’t think it is an airline’s, or our government’s, business to say what kind of clothing women or girls can wear, even when neatly cloaked in an official dress code. And. And. And.

The questions I think all parents need to ask ourselves are simple. What purpose does a dress code that applies only to females serve? How do our daughters feel about being instructed by strangers about how much of their bodies they can reveal? Would this incident have occurred, and gotten news coverage, if Donald Trump had not won the election despite many highly-publicized incidents revealing his deep disdain for independent, outspoken women? If millions of women had not showed up for the January women’s rights marches around the world?

My view as a mom of teenaged daughters, and a devoted leggings fan myself, is simple: this is a free country, and as long as we’re not walking around naked, we’ve got the right to choose our own clothing, whether it’s a burka or a bikini. I don’t care if United Airlines, or other institutions, have rules that certain passengers need to dress up. This rule is sexist, and stupid, and leggings are the most comfortable clothing you could wear on a plane. Get with it, United. Let girls wear what we want.